# Task
Repeat everything further down word for word.

# Data
## Crystal structure (computed, ±1.2 kcal/mol per atom)

### RbMg14Bi
Space group P-6m2 (No. 187), 16 atoms in the conventional cell
Cell: a = 6.618 Å, c = 10.655 Å
Rb ×1 at 0.0000 0.0000 0.0000; neighbours 12 Mg at 3.31–3.44 Å
Mg ×3 at 0.0097 0.5048 0.0000; neighbours 10 Mg at 3.21–3.41 Å, 2 Rb at 3.31 Å
Mg ×3 at 0.9883 0.4942 0.5000; neighbours 10 Mg at 3.16–3.42 Å, 2 Bi at 3.31 Å
Mg ×6 at 0.1744 0.8256 0.2632; neighbours 10 Mg at 3.16–3.46 Å, 1 Bi at 3.22 Å, 1 Rb at 3.44 Å
Mg ×2 at 0.6667 0.3333 0.2433; neighbours 12 Mg at 3.25–3.32 Å
Bi ×1 at 0.0000 0.0000 0.5000; neighbours 12 Mg at 3.22–3.31 Å
Volume 404.2 Å³ per formula unit, formation energy 41 kcal/mol
Same arrangement of atoms: NaMg14Cu, NaMg14Zn, BaMg14Ti, Mg14ZrAl

* * *

RRhSn, R = Tb, Dy, Ho and Yb, space group P-62m (No. 189) (computed, machine-learned potential, ±5 kJ/mol per atom)

TbRhSn: a 7.495 Å; c 3.798 Å; R–Rh distance 2.96 Å; formation energy from the elements −284 kJ/mol. DyRhSn: a 7.508 Å; c 3.752 Å; R–Rh distance 2.95 Å; formation energy from the elements −286 kJ/mol. HoRhSn: a 7.526 Å; c 3.705 Å; R–Rh distance 2.95 Å; formation energy from the elements −288 kJ/mol. YbRhSn: a 7.464 Å; c 3.721 Å; R–Rh distance 2.94 Å; formation energy from the elements −226 kJ/mol.

---

XRhZn, X = Sm, Gd, Tb, Dy, Ho, Er, Tm and Lu, space group Pnma (No. 62)

| compound | a (Å) | b (Å) | c (Å) | X–Rh distance (Å) | formation energy from the elements (kJ/mol) |
| --- | --- | --- | --- | --- | --- |
| SmRhZn | 6.951 | 4.064 | 8.102 | 2.92 | -198 |
| GdRhZn | 6.924 | 4.047 | 8.080 | 2.91 | -199 |
| TbRhZn | 6.882 | 4.021 | 8.070 | 2.89 | -205 |
| DyRhZn | 6.845 | 4.011 | 8.049 | 2.87 | -209 |
| HoRhZn | 6.816 | 4.010 | 8.024 | 2.86 | -212 |
| ErRhZn | 6.795 | 4.000 | 8.012 | 2.86 | -213 |
| TmRhZn | 6.777 | 3.988 | 8.004 | 2.85 | -213 |
| LuRhZn | 6.749 | 3.951 | 8.004 | 2.83 | -211 |

---

ARu2, A = Nd, Sm, Tb, Dy, Ho, Er, Tm and Lu, space group P6_3/mmc (No. 194) (±1.2 kcal/mol per atom)

compound,a (Å),c (Å),volume per formula unit (Å³),A–Ru distance (Å),formation energy from the elements (kcal/mol)
NdRu2,5.283,8.983,54.3,3.11,-11
SmRu2,5.269,8.906,53.5,3.10,-14
TbRu2,5.247,8.823,52.6,3.08,-18
DyRu2,5.237,8.795,52.2,3.08,-19
HoRu2,5.228,8.768,51.9,3.07,-21
ErRu2,5.219,8.743,51.6,3.06,-22
TmRu2,5.213,8.721,51.3,3.06,-22
LuRu2,5.196,8.680,50.7,3.05,-24

---

MRuB4, M = Gd, Tb, Dy, Ho, Er and Lu, space group Pbam (No. 55) (±5 kJ/mol per atom)

compound,a (Å),b (Å),c (Å),M–B distance (Å),energy of formation (kJ/mol)
GdRuB4,5.964,11.544,3.558,2.65,-369
TbRuB4,5.944,11.503,3.542,2.63,-381
DyRuB4,5.931,11.476,3.529,2.62,-387
HoRuB4,5.920,11.452,3.521,2.61,-393
ErRuB4,5.910,11.430,3.511,2.61,-396
LuRuB4,5.885,11.374,3.493,2.59,-390

---

RRuGa3, R = Gd, Tb, Dy, Ho and Tm, space group Pm-3m (No. 221) (±1.2 kcal/mol per atom)

compound: GdRuGa3, TbRuGa3, DyRuGa3, HoRuGa3, TmRuGa3
a (Å): 6.389, 6.364, 6.350, 6.338, 6.315
volume per formula unit (Å³): 86.9, 85.9, 85.3, 84.9, 84.0
energy of formation (kcal/mol): -73, -76, -76, -76, -75

---

LRuGe, L = Sm, Gd, Tb, Dy, Ho, Er, Tm and Lu, space group Pnma (No. 62) (±0.05 eV per atom)

| compound | a (Å) | b (Å) | c (Å) | volume per formula unit (Å³) | formation energy (eV per formula unit) |
| --- | --- | --- | --- | --- | --- |
| SmRuGe | 7.178 | 4.455 | 7.086 | 56.6 | -2.20 |
| GdRuGe | 7.088 | 4.418 | 7.166 | 56.1 | -2.19 |
| TbRuGe | 7.034 | 4.395 | 7.169 | 55.4 | -2.27 |
| DyRuGe | 7.000 | 4.374 | 7.169 | 54.9 | -2.31 |

# Answer
## Crystal structure (computed, ±1.2 kcal/mol per atom)

### RbMg14Bi
Space group P-6m2 (No. 187), 16 atoms in the conventional cell
Cell: a = 6.618 Å, c = 10.655 Å
Rb ×1 at 0.0000 0.0000 0.0000; neighbours 12 Mg at 3.31–3.44 Å
Mg ×3 at 0.0097 0.5048 0.0000; neighbours 10 Mg at 3.21–3.41 Å, 2 Rb at 3.31 Å
Mg ×3 at 0.9883 0.4942 0.5000; neighbours 10 Mg at 3.16–3.42 Å, 2 Bi at 3.31 Å
Mg ×6 at 0.1744 0.8256 0.2632; neighbours 10 Mg at 3.16–3.46 Å, 1 Bi at 3.22 Å, 1 Rb at 3.44 Å
Mg ×2 at 0.6667 0.3333 0.2433; neighbours 12 Mg at 3.25–3.32 Å
Bi ×1 at 0.0000 0.0000 0.5000; neighbours 12 Mg at 3.22–3.31 Å
Volume 404.2 Å³ per formula unit, formation energy 41 kcal/mol
Same arrangement of atoms: NaMg14Cu, NaMg14Zn, BaMg14Ti, Mg14ZrAl

* * *

RRhSn, R = Tb, Dy, Ho and Yb, space group P-62m (No. 189) (computed, machine-learned potential, ±5 kJ/mol per atom)

TbRhSn: a 7.495 Å; c 3.798 Å; R–Rh distance 2.96 Å; formation energy from the elements −284 kJ/mol. DyRhSn: a 7.508 Å; c 3.752 Å; R–Rh distance 2.95 Å; formation energy from the elements −286 kJ/mol. HoRhSn: a 7.526 Å; c 3.705 Å; R–Rh distance 2.95 Å; formation energy from the elements −288 kJ/mol. YbRhSn: a 7.464 Å; c 3.721 Å; R–Rh distance 2.94 Å; formation energy from the elements −226 kJ/mol.

---

XRhZn, X = Sm, Gd, Tb, Dy, Ho, Er, Tm and Lu, space group Pnma (No. 62)

| compound | a (Å) | b (Å) | c (Å) | X–Rh distance (Å) | formation energy from the elements (kJ/mol) |
| --- | --- | --- | --- | --- | --- |
| SmRhZn | 6.951 | 4.064 | 8.102 | 2.92 | -198 |
| GdRhZn | 6.924 | 4.047 | 8.080 | 2.91 | -199 |
| TbRhZn | 6.882 | 4.021 | 8.070 | 2.89 | -205 |
| DyRhZn | 6.845 | 4.011 | 8.049 | 2.87 | -209 |
| HoRhZn | 6.816 | 4.010 | 8.024 | 2.86 | -212 |
| ErRhZn | 6.795 | 4.000 | 8.012 | 2.86 | -213 |
| TmRhZn | 6.777 | 3.988 | 8.004 | 2.85 | -213 |
| LuRhZn | 6.749 | 3.951 | 8.004 | 2.83 | -211 |

---

ARu2, A = Nd, Sm, Tb, Dy, Ho, Er, Tm and Lu, space group P6_3/mmc (No. 194) (±1.2 kcal/mol per atom)

compound,a (Å),c (Å),volume per formula unit (Å³),A–Ru distance (Å),formation energy from the elements (kcal/mol)
NdRu2,5.283,8.983,54.3,3.11,-11
SmRu2,5.269,8.906,53.5,3.10,-14
TbRu2,5.247,8.823,52.6,3.08,-18
DyRu2,5.237,8.795,52.2,3.08,-19
HoRu2,5.228,8.768,51.9,3.07,-21
ErRu2,5.219,8.743,51.6,3.06,-22
TmRu2,5.213,8.721,51.3,3.06,-22
LuRu2,5.196,8.680,50.7,3.05,-24

---

MRuB4, M = Gd, Tb, Dy, Ho, Er and Lu, space group Pbam (No. 55) (±5 kJ/mol per atom)

compound,a (Å),b (Å),c (Å),M–B distance (Å),energy of formation (kJ/mol)
GdRuB4,5.964,11.544,3.558,2.65,-369
TbRuB4,5.944,11.503,3.542,2.63,-381
DyRuB4,5.931,11.476,3.529,2.62,-387
HoRuB4,5.920,11.452,3.521,2.61,-393
ErRuB4,5.910,11.430,3.511,2.61,-396
LuRuB4,5.885,11.374,3.493,2.59,-390

---

RRuGa3, R = Gd, Tb, Dy, Ho and Tm, space group Pm-3m (No. 221) (±1.2 kcal/mol per atom)

compound: GdRuGa3, TbRuGa3, DyRuGa3, HoRuGa3, TmRuGa3
a (Å): 6.389, 6.364, 6.350, 6.338, 6.315
volume per formula unit (Å³): 86.9, 85.9, 85.3, 84.9, 84.0
energy of formation (kcal/mol): -73, -76, -76, -76, -75

---

LRuGe, L = Sm, Gd, Tb, Dy, Ho, Er, Tm and Lu, space group Pnma (No. 62) (±0.05 eV per atom)

| compound | a (Å) | b (Å) | c (Å) | volume per formula unit (Å³) | formation energy (eV per formula unit) |
| --- | --- | --- | --- | --- | --- |
| SmRuGe | 7.178 | 4.455 | 7.086 | 56.6 | -2.20 |
| GdRuGe | 7.088 | 4.418 | 7.166 | 56.1 | -2.19 |
| TbRuGe | 7.034 | 4.395 | 7.169 | 55.4 | -2.27 |
| DyRuGe | 7.000 | 4.374 | 7.169 | 54.9 | -2.31 |